**Input**
____________
# Isostructural TCu2SiSe4, T = Zn, Cd and Hg, Pmn2_1 (No. 31) (calculated, ±0.03 eV/atom)

compound: ZnCu2SiSe4, CdCu2SiSe4, HgCu2SiSe4
a (Å): 7.702, 7.959, 7.951
b (Å): 6.770, 6.790, 6.788
c (Å): 6.433, 6.538, 6.550
volume per formula unit (Å³): 167.7, 176.7, 176.8
T–Se distance (Å): 2.43, 2.61, 2.62
energy of formation (eV/atom): -0.570, -0.537, -0.420

# Isostructural JCu2SnS4, J = Zn, Cd and Hg, I-42m (No. 121) (±3 kJ/mol per atom)

ZnCu2SnS4: a 5.393 Å; c 10.866 Å; energy of formation -484 kJ/mol. CdCu2SnS4: a 5.573 Å; c 10.801 Å; energy of formation -438 kJ/mol. HgCu2SnS4: a 5.563 Å; c 10.855 Å; energy of formation -333 kJ/mol.

# Isostructural CdG4S7, G = Dy, Ho, Er and Tm, Cm (No. 8) (±0.7 kcal/mol per atom)

| compound | a (Å) | b (Å) | c (Å) | β (°) | volume per formula unit (Å³) | G–S distance (Å) | formation energy (kcal/mol) |
| --- | --- | --- | --- | --- | --- | --- | --- |
| CdDy4S7 | 12.626 | 3.813 | 11.465 | 105.7 | 265.7 | 2.65 | -580 |
| CdHo4S7 | 12.583 | 3.794 | 11.444 | 105.7 | 263.0 | 2.64 | -581 |
| CdEr4S7 | 12.545 | 3.779 | 11.422 | 105.7 | 260.7 | 2.63 | -582 |
| CdTm4S7 | 12.511 | 3.761 | 11.404 | 105.7 | 258.3 | 2.62 | -574 |

# Isostructural CdGN2, G = Si, Ge and Sn, Pna2_1 (No. 33) (±5 kJ/mol per atom)

- CdSiN2: a 5.367 Å, b 6.677 Å, c 5.226 Å, volume per formula unit 46.8 Å³, G–N distance 1.73 Å, formation energy from the elements -271 kJ/mol
- CdGeN2: a 5.595 Å, b 6.856 Å, c 5.398 Å, volume per formula unit 51.8 Å³, G–N distance 1.84 Å, formation energy from the elements -38 kJ/mol
- CdSnN2: a 6.033 Å, b 7.134 Å, c 5.695 Å, volume per formula unit 61.3 Å³, G–N distance 2.05 Å, formation energy from the elements 51 kJ/mol

* * *

## Relaxed crystal structures (calculated, from a machine-learned potential, ±4 kJ/mol per atom)

LiSnP4O12
Space group P1 (No. 1), 36 atoms in the conventional cell
Cell: a = 7.356 Å, b = 7.409 Å, c = 9.953 Å, α = 98.26 °, β = 107.80 °, γ = 109.85 °
Li ×1 at 0.7552 0.0065 0.7770; neighbours 4 O at 1.85–2.43 Å
Li ×1 at 0.2703 0.9616 0.2486; neighbours 3 O at 1.83–1.96 Å
Sn ×1 at 0.4944 0.4862 0.4865; neighbours 6 O at 2.00–2.03 Å
Sn ×1 at 0.4754 0.9907 0.9933; neighbours 6 O at 2.22–2.69 Å
P ×1 at 0.5089 0.6814 0.2001; neighbours 4 O at 1.48–1.59 Å
P ×1 at 0.7883 0.7343 0.0122; neighbours 4 O at 1.46–1.63 Å
P ×1 at 0.1992 0.7338 0.4771; neighbours 4 O at 1.45–1.60 Å
P ×1 at 0.9860 0.6727 0.6879; neighbours 4 O at 1.46–1.58 Å
P ×1 at 0.9877 0.3061 0.3139; neighbours 4 O at 1.46–1.59 Å
P ×1 at 0.7859 0.2398 0.5264; neighbours 4 O at 1.45–1.61 Å
P ×1 at 0.2370 0.3109 0.9749; neighbours 4 O at 1.45–1.62 Å
P ×1 at 0.5071 0.3419 0.8068; neighbours 4 O at 1.49–1.58 Å
O ×1 at 0.5676 0.5939 0.3262; neighbours 1 P at 1.51 Å, 1 Sn at 2.02 Å
O ×1 at 0.6875 0.8255 0.9048; neighbours 1 P at 1.49 Å, 1 Li at 2.02 Å, 1 Sn at 2.56 Å
O ×1 at 0.6720 0.6949 0.1273; neighbours 2 P at 1.56–1.63 Å
O ×1 at 0.0121 0.8233 0.0992; neighbours 1 P at 1.46 Å, 1 Li at 1.84 Å
O ×1 at 0.7756 0.6839 0.6308; neighbours 1 P at 1.51 Å, 1 Sn at 2.00 Å
O ×1 at 0.7208 0.5060 0.9238; neighbours 2 P at 1.57–1.62 Å
O ×1 at 0.6083 0.2845 0.4327; neighbours 1 P at 1.52 Å, 1 Sn at 2.03 Å
O ×1 at 0.2340 0.8995 0.4124; neighbours 1 P at 1.45 Å, 1 Li at 1.83 Å
O ×1 at 0.1090 0.7770 0.5961; neighbours 2 P at 1.57 Å
O ×1 at 0.1103 0.7680 0.8440; neighbours 1 P at 1.46 Å, 1 Sn at 2.45 Å
O ×1 at 0.0154 0.5310 0.3635; neighbours 2 P at 1.59 Å
O ×1 at 0.5123 0.1442 0.8158; neighbours 1 P at 1.49 Å, 1 Sn at 2.27 Å, 1 Li at 2.43 Å
____________

**To do**
Give each line before this that contains "CdDy4S7".

**Result**
| CdDy4S7 | 12.626 | 3.813 | 11.465 | 105.7 | 265.7 | 2.65 | -580 |